Keep only the lines further down with "potential".

## Relaxed crystal structure (computed, ±5 kJ/mol per atom)

### Tm6Mo4Al43
Space group P6_3/mcm (No. 193), 106 atoms in the conventional cell
Cell: a = 10.918 Å, c = 17.546 Å
Tm ×12 at 0.4688 0.0000 0.4046
Al ×24 at 0.2362 0.3945 0.3374
Al ×12 at 0.8404 0.0000 0.8856
Al ×12 at 0.7449 0.0000 0.4700
Al ×12 at 0.4478 0.5947 0.2500
Al ×12 at 0.2470 0.4940 0.5000
Al ×8 at 0.3333 0.6667 0.3743
Al ×6 at 0.8529 0.0000 0.2500
Mo ×6 at 0.2710 0.0000 0.2500
Mo ×2 at 0.0000 0.0000 0.5000
Volume 905.7 Å³ per formula unit, formation energy -1694 kJ/mol
Same arrangement of atoms: U6Mo4Al43, Dy6Ti4Al43, Tm6Ti4Al43, Tm6V4Al43


Crystal structures of MnTe (calculated, machine-learned potential, ±0.3 kcal/mol)

1) P6_3/mmc, 49.6 Å³ per formula unit, energy above the lowest 0.0 kcal/mol; a = 4.139 Å, c = 6.690 Å
   Mn (0.000, 0.000, 0.000): 6 Te at 2.92 Å, 2 Mn at 3.35 Å
   Te (0.333, 0.667, 0.250): 6 Mn at 2.92 Å

2) F-43m, 63.7 Å³ per formula unit, energy above the lowest 0.6 kcal/mol; a = 6.338 Å
   Mn (0.500, 0.500, 0.000): 4 Te at 2.74 Å
   Te (0.250, 0.250, 0.250): 4 Mn at 2.74 Å

3) Fm-3m, 49.7 Å³ per formula unit, energy above the lowest 1.3 kcal/mol; a = 5.836 Å
   Mn (0.000, 0.500, 0.000): 6 Te at 2.92 Å
   Te (0.000, 0.000, 0.000): 6 Mn at 2.92 Å

4) Pnma, 62.6 Å³ per formula unit, energy above the lowest 2.7 kcal/mol; a = 7.003 Å, b = 4.656 Å, c = 7.677 Å
   Mn (0.137, 0.250, 0.893): 4 Te at 2.74–2.80 Å, 2 Mn at 3.43 Å
   Te (0.257, 0.750, 0.050): 4 Mn at 2.74–2.80 Å

---

Crystal structures of MnTe2O5 (±7 meV/atom)

A) P4_2/nbc, 122.3 Å³ per formula unit, energy above the lowest 0 meV/atom; a = 8.708 Å, c = 12.901 Å; origin choice 2
   Mn (0.250, 0.250, 0.000): 8 O at 2.28–2.32 Å
   Mn (0.250, 0.250, 0.250): 6 O at 2.10–2.39 Å
   Te (0.039, 0.936, 0.617): 4 O at 1.87–2.27 Å
   O (0.056, 0.056, 0.750): 2 Te at 2.01 Å, 1 Mn at 2.39 Å
   O (0.875, 0.526, 0.952): 2 Te at 1.88–2.27 Å, 1 Mn at 2.32 Å
   O (0.600, 0.670, 0.865): 1 Te at 1.87 Å, 2 Mn at 2.10–2.28 Å

B) Pbcn, 121.3 Å³ per formula unit, energy above the lowest 8 meV/atom; a = 7.284 Å, b = 10.866 Å, c = 6.129 Å
   Mn (0.500, 0.057, 0.250): 6 O at 2.15–2.22 Å
   Te (0.371, 0.345, 0.016): 3 O at 1.85–1.98 Å
   O (0.843, 0.565, 0.953): 1 Te at 1.85 Å, 2 Mn at 2.15 Å
   O (0.694, 0.789, 0.811): 1 Te at 1.86 Å, 1 Mn at 2.22 Å
   O (0.500, 0.436, 0.250): 2 Te at 1.98 Å


Relaxed crystal structures (computed, ±6 kJ/mol per atom)

TbIr2Si2
Space group I4/mmm (No. 139), 10 atoms in the conventional cell
Cell: a = 4.047 Å, c = 9.897 Å
Tb ×2 at 0.5000 0.5000 0.5000; neighbours 10 Si at 3.11–3.74 Å, 8 Ir at 3.20 Å, 4 Tb at 4.05 Å
Si ×4 at 0.0000 0.0000 0.6219; neighbours 4 Ir at 2.39 Å, 1 Si at 2.41 Å, 5 Tb at 3.11–3.74 Å
Ir ×4 at 0.0000 0.5000 0.7500; neighbours 4 Si at 2.39 Å, 4 Ir at 2.86 Å, 4 Tb at 3.20 Å
Volume 81.0 Å³ per formula unit, formation energy -522 kJ/mol
Same arrangement of atoms: GdRh2Si2, LaCu2Ge2, SmOs2Si2, NdNi2Ge2

TbIrSi
Space group Pnma (No. 62), 12 atoms in the conventional cell
Cell: a = 6.868 Å, b = 4.196 Å, c = 7.381 Å
Tb ×4 at 0.9982 0.7500 0.8152; neighbours 6 Si at 2.93–3.43 Å, 6 Ir at 2.98–3.28 Å, 6 Tb at 3.44–4.20 Å
Si ×4 at 0.2995 0.2500 0.8900; neighbours 4 Ir at 2.46–2.59 Å, 6 Tb at 2.93–3.43 Å
Ir ×4 at 0.1540 0.2500 0.5669; neighbours 4 Si at 2.46–2.59 Å, 6 Tb at 2.98–3.28 Å, 2 Ir at 3.14 Å
Volume 53.2 Å³ per formula unit, formation energy -304 kJ/mol

Tb2Ir3Si5
Space group Ibam (No. 72), 40 atoms in the conventional cell

Crystal structures of MnTe (calculated, machine-learned potential, ±0.3 kcal/mol)